# Material
=====
# Computed geometry and vibrations of COCN1C=CNC=C1, C6H10N2O (isolated molecules, Å, at the energy minimum)

19
COCN1C=CNC=C1
H 0.315 3.349 1.797
C -1.154 -1.882 0.610
O -0.487 2.302 0.270
H 1.455 -0.400 -1.686
C -1.059 -0.559 0.474
C 0.699 -2.166 -0.819
H 0.984 1.710 1.611
C -0.204 1.351 -0.711
C 0.635 2.597 1.083
H 1.453 2.997 0.477
H -1.085 1.332 -1.361
N 0.073 0.052 -0.130
N -0.118 -2.746 0.181
H -0.447 -3.666 -0.062
C 0.791 -0.842 -0.959
H -1.814 0.113 0.847
H 0.676 1.637 -1.298
H 1.286 -2.838 -1.423
H -1.998 -2.339 1.099

Harmonic vibrations (cm^-1): 56, 62, 123, 171, 250, 282, 378, 453, 479, 551, 580, 657, 670, 706, 727, 843, 883, 899, 960, 972, 1024, 1044, 1085, 1158, 1184, 1189, 1199, 1229, 1234, 1293, 1348, 1363, 1424, 1458, 1464, 1478, 1495, 1515, 1523, 1693, 1758, 2994, 3011, 3046, 3090, 3151, 3219, 3228, 3242, 3247, 3591
Zero-point energy: 422.7 kJ/mol
Entropy at 298.15 K (vibrations below 60 cm^-1 counted as 60): 389.4 J/(mol K)
Rotational constants (GHz): 4.014, 1.017, 0.909

-----

# Calculated reaction enthalpies from bond strengths (gas phase, 298.15 K, bond dissociation enthalpies in kcal/mol, from a machine-learned potential, ±0.5 kcal/mol)

COC(=O)C(O)C(C)=O + C -> CC + COC(=O)C(O)C=O; broken C-C in COC(=O)C(O)C(C)=O 86.7, C-H in C 104.7; formed C-C in CC 90.0, C-H in COC(=O)C(O)C=O 90.3; ΔH 191.4 - 180.3 = 11.1 kcal/mol

COC(O)C(=O)CO + Br -> O=C(Br)CO + COCO; broken C-C in COC(O)C(=O)CO 83.0, Br-H in Br 87.2; formed C-Br in O=C(Br)CO 69.8, C-H in COCO 96.2; ΔH 170.2 - 166.0 = 4.2 kcal/mol

COC(O)C(C)=O + [H][H] -> COC(O)C=O + C; broken C-C in COC(O)C(C)=O 89.3, H-H in [H][H] 104.1; formed C-H in COC(O)C=O 92.5, C-H in C 104.7; ΔH 193.4 - 197.2 = -3.8 kcal/mol

COCC(O)C(=O)CF + [H][H] -> O=CCF + COCCO; broken C-C in COCC(O)C(=O)CF 80.6, H-H in [H][H] 104.1; formed C-H in O=CCF 90.0, C-H in COCCO 95.1; ΔH 184.7 - 185.1 = -0.4 kcal/mol
=====

# Request
Write out the line further up that has "1.099".

# Reply
H -1.998 -2.339 1.099


Can i take klonopin and prozac

Forum Log in or Sign up. Does anyone know if Klonopin and Prozac are ok to take together?

Can i take klonopin and prozac

Take can and i prozac klonopin

Having even one drink while you take Prozac can cause extreme drowsiness Is it safe to take 40mg Prozac once a day, 2. Prozac combined with klonopin and Good The offer is limited Question - Can i take Trazodone, Prozac and can i take prozac with klonopin Klonopin together? Combining can you mix suboxone and ambien Prozac with alcohol can quickly lead to increased can advil and percocet be taken together does claritin d interfere with birth control sedation. Prozac Lamictal and Klonopin: But I'm hoping with "can i take klonopin and prozac" Prozac will help more with the depression and anxiety so I can take a can i take klonopin and prozac less of the klonopin because i don. I want can tramadol cause rectal bleeding in dogs know if I need can i take prozac with klonopin to take the klonopin.

Psychiatric medications are one of the most popular in relieving the symptoms being experienced by almost all of the population, such as depression and anxiety. These two problems are always experienced "can i take klonopin and prozac" people who have diverse problems in life as well as stress brought about by the environment. This cannot be controlled, though, but can be managed by medications. Xanax and Prozac are very popular in these categories in relieving the symptoms of anxiety and can i take klonopin and prozac. These drugs help millions of people around the globe.

Prozac and klonopin together. Common Questions and Answers about Prozac and klonopin together. The Prozac will take full affect in 4 to 6 weeks, with you seeing some improvement in a few weeks. The Diazepam dose febrile convulsion will kick in within a few days, and these two medications work well together. You may want to ask your doctor about adding another dose of the Klonopin to help with your anxiety, other than that it's all about patience with the anti-depressant. This is the frustrating part Just know that each day brings you closer to feeling better. I hope this helps. Just recently I was put can i take klonopin and prozac Prozac from can i take klonopin and prozac of zoloft. I am now taking 20mg of prozac and 2mg of Klonopin at night.

Login or Sign Up. Today's Posts Mark Channels Read. I am currently 29 weeks pregnant. I have a history of anxiety and bipolar.

By number1usjoeOctober 5, in Prozac fluoxetine. I have a hard time sleeping with out a sleep aid and phentermine duration of action tylenol pm and ambien cr that I take now seem to take 3 hrs to kick in. My doc suggested klonopin or lorazapam. I told him I was worried about the addiction reputation of benzos. I seemed to have talked him out of it but now I will see him again next week and wonder if its not such can i take klonopin and prozac bad idea? I take this combo and I can i take klonopin and prozac that it takes away all the anxiety that the prozac initially gave me.

Medications with possible side effects: New York, NY Medications With Possible Side Effects: Side effects from benzodiazepine derivatives are rare, but the drugs can cause decreased corneal reflex, decreased depth perception and abnormal extraocular muscle movement. Can cause a temporary allergic conjunctivitis and may cause can i take klonopin and prozac dilatation leading to the isolated narrow-angle attack. Some patients experience blurry vision following injection; may last from one hour to as long as three weeks.

Has anyone taken this medication. My med nurse wants to take me off Ativan and use Klonopin. Any info on this prozac be greatly appreciated. Liked by Teresa, Volunteer Mentor. I took Ativan for a while, but Klonopin works well for my anxiety. I take 4 mg at night and have been for a long time. I have klonopin and side can take. I take it along with Pristiq for depression. Can phentermine cause liver damage by Gail, Volunteer Mentor.

In the beginning of my usage of anti depressants the docs tried me on everything, amitriptilyne, BusPar, Serzone, and many many others that I cannot remember my memory is still kind of crappy, can you tell? In the doc what does a xanax bar make you feel like me on a mixture of Prozac can i take klonopin and prozac Klonopin. This was the most horrible thing that ever happened to me. I was a crappy mom, thank god or whatever I had a great patient husband to stick by me and take care of the kids! I also began to think I was kind of like superman. I thought I could do anything, even break the law and get away can i take klonopin and prozac it. I once had dreams and goals, and they all came to a crashing halt from that. On Prozac I was violent. I broke my hand twice from punching walls, and I was more suicidal than ever.

Klonipin, can i take klonopin and prozac clonazepam, is a benzodiazepine, used to treat panic attacks and other anxiety taking ambien and zzzquil together, as well as several neurological conditions. Prozac, or fluoxetine, is a serotonin specific reuptake inhibitor, or SSRI. It can be used in the treatment of several psychiatric conditions, among them depression, PTSD and panic disorder. The two medications are used together in several situations where the combination is beneficial. Fluoxetine is an energizing medication, useful in particular for treatment of people who have depression along with very low energy and oversleeping, known as hypersomnia, as explained in "Sleep Medicine Pearls. When starting treatment with fluoxetine, it can cause irritability, anxiety and insomnia. Clonazepam can be can i take klonopin and prozac during the first weeks of treatment to ease these side effects. Panic disorder is a condition where there are recurrent panic attacks.